[Data]
**Electron affinities of radicals, computed (isolated molecules, 298.15 K, from a machine-learned potential, ±0.5 kcal/mol)**

| radical | anion | electron affinity (kcal/mol) |
| --- | --- | --- |
| CC(=O)CC[CH]C#N | CC(=O)CC[CH-]C#N | 37.2 |
| CC#CC[CH]S(C)=O | CC#CC[CH-]S(C)=O | 37.8 |
| [CH2]S(=O)CCC#CC | [CH2-]S(=O)CCC#CC | 41.4 |
| CC(=O)CC[CH]C(N)=O | CC(=O)CC[CH-]C(N)=O | 41.5 |
| [CH2]C(=O)CCCBr | [CH2-]C(=O)CCCBr | 48.7 |
| [CH2]C(=O)CCC=O | [CH2-]C(=O)CCC=O | 48.8 |
| CC(=O)[CH]CCBr | CC(=O)[CH-]CCBr | 49.7 |
| CC(=O)[CH]CC=O | CC(=O)[CH-]CC=O | 50.4 |
| CC(=O)[CH]CCC#N | CC(=O)[CH-]CCC#N | 50.7 |
| [CH2]C(=O)CCBr | [CH2-]C(=O)CCBr | 50.9 |
| [CH2]C(=O)CCCC#N | [CH2-]C(=O)CCCC#N | 51.6 |
| CC(=O)C[CH]C=O | CC(=O)C[CH-]C=O | 51.7 |
| CC(=O)[CH]CCC(N)=O | CC(=O)[CH-]CCC(N)=O | 56.5 |
| [CH2]C(=O)CCCC(N)=O | [CH2-]C(=O)CCCC(N)=O | 58.8 |
| CC(=O)CCCC([NH])=O | CC(=O)CCCC([NH-])=O | 72.2 |

[Task]
Copy the lines above from the one with "CC(=O)[CH-]CCC#N" on.

[Answer]
| CC(=O)[CH]CCC#N | CC(=O)[CH-]CCC#N | 50.7 |
| [CH2]C(=O)CCBr | [CH2-]C(=O)CCBr | 50.9 |
| [CH2]C(=O)CCCC#N | [CH2-]C(=O)CCCC#N | 51.6 |
| CC(=O)C[CH]C=O | CC(=O)C[CH-]C=O | 51.7 |
| CC(=O)[CH]CCC(N)=O | CC(=O)[CH-]CCC(N)=O | 56.5 |
| [CH2]C(=O)CCCC(N)=O | [CH2-]C(=O)CCCC(N)=O | 58.8 |
| CC(=O)CCCC([NH])=O | CC(=O)CCCC([NH-])=O | 72.2 |

COMMENT & ANALYSIS: Ireland’s greenhouse gas emissions by sector for 2017, as complied by the EPA, is as follows — basically 20% of our climate change emissions are down to transport and the majority of that is produced by car use:
But it should be noted that this is internal transport only — as the EPA said when we ask for a breakdown of the 20%: “Please be advised that International Aviation and Shipping are not included (by UN convention) in Ireland’s National Inventory. The Aviation and shipping we’re reporting under transport represent purely domestic travel.”
The breakdown of information is available in full in the National Inventory Report — the two key graphs are below.
There’s very few internal flights in Ireland anymore — the market was slashed by better road and rail options. But still note that with few internal scheduled flights remaining, internal air travel produces notably more emissions than all railway trips which amounts to around 48 million passenger trips (plus some tons of bulk cargo).
Road transport amounts to the vast, vast bulk of emissions for transport in Ireland:
Emissions from cars are nearly 2/3 of all land transport emissions — so, anybody who claims land transport emissions are mainly coming from trucks or buses are wrong.
It should however also be stressed that reducing emissions from vans, trucks and buses is also needed — ie options including cleaner trucks and bus, transfer to rail, and transfer of last-mile van delivery to cargo bikes.
Of course, cycling won’t reduce transport emissions alone. But a combination of ramping up provision for walking, cycling and public transport can have a quicker and more substantial impact than electric cars, even mainly electric cars.
We need fewer excuses and more action. For example, the myth that distances traveled in Ireland are too long does not stack up to any detailed look at the issue. Around 68% of trips in Ireland are under 10km — in other words can be cycled in under 30 minutes with decent cycling infrastructure and electric bicycles can extend that further:
Longer trips can be accommodated by a mix of public transport, the combination of public transport and cycling, and, in some cases, electric cars, especially in areas of very limited options. But the current plan of electric cars first does not stack up, nor would just massive investment in public transport alone.
Potential of transport modes
The below chart is a subjective view of how much different modes can be scaled nationally. It is a work in process and is the most subjective thing on this page — but when some people think public transport is mainly the solution, it’s hard to think that they are looking at the full range of types of trips that people make on a daily or near daily basis.
Discussion: Dart or Intercity have their own roles to play in lowering emissions — car use here is based on current conditions. The car column now has nearly all great because there’s little alternatives on a national bases — the “car after changes” column accounts for not just space being less for cars in urban areas but also that space being given to alternatives.
If climate change was not a strong enough reason, tackling overuse of cars is also needed to enable active travel which helps deal with inactivity and car use is also massively space inefficient.